Data | 18/08/2018 |
Origem | Maceió (SBMO) |
Destino | Aracaju (SBAR) |
Aeronave | Boeing 737-800 PR-BAJ |
Duração | 00:33:52 |
Passageiros | 162 |
Preço da passagem | $ 253,76 |
Receita bruta | $ 41.109,28 |
Preço do combustível | $ 6,00 / kg |
Combustível utilizado | 1610.71 kg |
Despesa com combustível | $ 9.664,26 |
Demais despesas | $ 13.644,20 |
Saldo do voo | $ 17.800,82 |
Situação | Aprovado |
[01:29] B737-800X Brisa 737-800 PR-BAJ
[01:29] BRI5108 SBMO/SBAR 162 PAX
[01:29] FOB 5492kg
[01:29] Parking Brake Applied
[01:29] Navigation Lights ON
[01:29] Instrument Lights ON
[01:29] Boarding
[01:32] Beacon Light ON
[01:33] Parking Brake Released
[01:34] ENG 2 Started
[01:35] ENG 1 Started
[01:35] Parking Brake Applied
[01:36] Parking Brake Released
[01:37] TAXI to RWY
[01:39] Landing Lights ON 381ft
[01:39] Navigation Lights OFF
[01:39] Navigation Lights ON
[01:39] Strobe Lights ON
[01:39] Parking Brake Applied
[01:39] Parking Brake Released
[01:39] Parking Brake Applied
[01:39] Parking Brake Released
[01:40] FLAPS 1
[01:40] FLAPS 2
[01:40] FLAPS 3
[01:40] TKOF 158kt HDG 331 Wind 29302KT Temp 20C
[01:40] FLAPS 2 182kt 738ft
[01:40] Gear up 183kt 437ft AGL
[01:41] FLAPS 1 194kt 1467ft
[01:42] AutoPilot Engaged 3967ft
[01:42] FLAPS 0 228kt 5279ft
[01:44] Landing Lights OFF 10774ft
[01:48] TOC
[01:54] TOD
[01:57] Landing Lights ON 10299ft
[01:58] AutoPilot Disengaged 10456ft
[01:58] AutoPilot Engaged 10452ft
[02:01] FLAPS 1 230kt 7382ft
[02:02] FLAPS 2 223kt 5036ft
[02:03] FLAPS 3 205kt 2986ft
[02:03] FLAPS 4 203kt 2907ft
[02:03] Gear down 199kt 2805ft AGL
[02:04] FLAPS 5 184kt 2526ft
[02:04] FLAPS 6 148kt 1988ft
[02:04] FLAPS 7 148kt 1998ft
[02:04] FLAPS 8 148kt 2005ft
[02:05] AutoPilot Disengaged 1968ft
[02:06] LDG Rate -313 ft/min HDG 128 Wind 13008KT Temp 24C
[02:06] Parking Brake Applied
[02:07] Parking Brake Released
[02:07] FLAPS 7
[02:07] FLAPS 6
[02:07] FLAPS 5
[02:07] FLAPS 4
[02:07] FLAPS 2
[02:07] FLAPS 1
[02:07] FLAPS 0
[02:07] Parking Brake Applied
[02:07] Parking Brake Released
[02:07] Parking Brake Applied
[02:07] TAXI to APRON
[02:07] Parking Brake Released
[02:07] Parking Brake Applied
[02:07] Parking Brake Released
[02:07] Parking Brake Applied
[02:07] Parking Brake Released
[02:07] Parking Brake Applied
[02:08] Parking Brake Released
[02:09] Parking Brake Applied
[02:09] Parking Brake Released
[02:09] Parking Brake Applied
[02:09] Parking Brake Released
[02:10] Parking Brake Applied
[02:10] Parking Brake Released
[02:10] Parking Brake Applied
The page is interrupted here by a data listing:
____________
# Relaxed crystal structures (calculated, ±0.03 eV per atom)

### CaW5O7
Space group Cmc2_1 (No. 36), 52 atoms in the conventional cell
Cell: a = 2.855 Å, b = 11.512 Å, c = 17.521 Å
Ca ×4 at 0.0000 0.2607 0.2534; neighbours 7 O at 2.23–2.49 Å
W ×4 at 0.5000 0.3510 0.4294; neighbours 4 O at 2.12–2.43 Å, 5 W at 2.64–2.86 Å
W ×4 at 0.5000 0.4491 0.8553; neighbours 6 O at 1.94–2.25 Å, 5 W at 2.64–2.87 Å
W ×4 at 0.5000 0.0162 0.4953; neighbours 2 O at 2.08 Å, 8 W at 2.64–2.87 Å
W ×4 at 0.0000 0.0577 0.1324; neighbours 6 O at 1.97–2.38 Å, 3 W at 2.76–2.86 Å
W ×4 at 0.0000 0.1692 0.5807; neighbours 6 O at 2.08–2.12 Å, 5 W at 2.72–2.86 Å
O ×4 at 0.0000 0.2132 0.0426; neighbours 4 W at 2.08–2.38 Å
O ×4 at 0.5000 0.3613 0.9639; neighbours 4 W at 2.08–2.15 Å
O ×4 at 0.5000 0.1918 0.1591; neighbours 3 W at 2.11–2.15 Å, 2 Ca at 2.32 Å
O ×4 at 0.0000 0.3156 0.8440; neighbours 3 W at 2.11–2.43 Å, 2 Ca at 2.31 Å
O ×4 at 0.0000 0.3980 0.1584; neighbours 4 W at 2.12–2.37 Å, 1 Ca at 2.29 Å
O ×4 at 0.5000 0.0989 0.8407; neighbours 4 W at 2.19–2.25 Å, 1 Ca at 2.23 Å
O ×4 at 0.0000 0.0447 0.2447; neighbours 2 W at 1.94–1.97 Å, 1 Ca at 2.49 Å
Volume 144.0 Å³ per formula unit, formation energy -19.28 eV per formula unit

### CaW2O4
Space group P1 (No. 1), 42 atoms in the conventional cell
Cell: a = 5.798 Å, b = 6.369 Å, c = 15.880 Å, α = 85.25 °, β = 89.62 °, γ = 64.04 °
Ca ×1 at 0.3147 0.8602 0.0331; neighbours 4 O at 2.17–2.24 Å
Ca ×1 at 0.6515 0.1805 0.3288; neighbours 6 O at 2.28–2.40 Å
Ca ×1 at 0.8071 0.8387 0.1623; neighbours 6 O at 2.27–2.38 Å
Ca ×1 at 0.3474 0.8167 0.6699; neighbours 6 O at 2.28–2.36 Å
Ca ×1 at 0.4942 0.5029 0.5019; neighbours 6 O at 2.26–2.42 Å
Ca ×1 at 0.2266 0.1531 0.8274; neighbours 6 O at 2.20–2.33 Å
W ×1 at 0.8486 0.3429 0.1634; neighbours 6 O at 2.05–2.21 Å, 1 W at 2.48 Å
W ×1 at 0.0500 0.5630 0.3641; neighbours 4 O at 1.92–2.63 Å, 1 W at 2.38 Å
W ×1 at 0.9900 0.5217 0.9797; neighbours 6 O at 2.04–2.16 Å, 2 W at 2.58 Å
W ×1 at 0.2753 0.3456 0.1649; neighbours 6 O at 1.94–2.14 Å, 1 W at 2.48 Å
W ×1 at 0.5197 0.9986 0.5037; neighbours 6 O at 2.06–2.17 Å, 1 W at 2.53 Å
W ×1 at 0.7227 0.2258 0.7045; neighbours 4 O at 1.96–2.48 Å, 1 W at 2.39 Å
W ×1 at 0.9543 0.0039 0.5026; neighbours 6 O at 1.91–2.24 Å, 1 W at 2.53 Å
W ×1 at 0.1527 0.6597 0.8447; neighbours 6 O at 2.03–2.19 Å, 2 W at 2.54–2.58 Å
W ×1 at 0.2765 0.7773 0.3111; neighbours 4 O at 2.00–2.60 Å, 1 W at 2.38 Å
W ×1 at 0.7149 0.6588 0.8408; neighbours 6 O at 1.97–2.19 Å, 2 W at 2.54–2.59 Å
W ×1 at 0.9615 0.4219 0.6427; neighbours 4 O at 1.95–2.68 Å, 1 W at 2.39 Å
W ×1 at 0.7065 0.1528 0.9817; neighbours 4 O at 1.94–2.15 Å
O ×1 at 0.7099 0.6154 0.0692; neighbours 2 W at 2.06 Å, 2 Ca at 2.18–2.36 Å
O ×1 at 0.9917 0.4798 0.2507; neighbours 3 W at 1.99–2.06 Å, 1 Ca at 2.38 Å
O ×1 at 0.1504 0.6228 0.0748; neighbours 2 W at 2.04–2.07 Å, 2 Ca at 2.17–2.38 Å
O ×1 at 0.1316 0.2249 0.0740; neighbours 3 W at 2.03–2.16 Å, 1 Ca at 2.24 Å
O ×1 at 0.3252 0.3045 0.4261; neighbours 2 W at 1.92–2.07 Å, 2 Ca at 2.31–2.33 Å
O ×1 at 0.4751 0.5088 0.2251; neighbours 3 W at 2.14–2.21 Å, 1 Ca at 2.39 Å
O ×1 at 0.6757 0.1344 0.5895; neighbours 3 W at 2.02–2.08 Å, 1 Ca at 2.42 Å
O ×1 at 0.4514 0.0518 0.2342; neighbours 2 W at 1.94–2.60 Å, 2 Ca at 2.27–2.31 Å
O ×1 at 0.8516 0.2868 0.4285; neighbours 2 W at 1.92–2.63 Å, 2 Ca at 2.28–2.30 Å
O ×1 at 0.6099 0.2227 0.0968; neighbours 3 W at 1.94–2.17 Å, 1 Ca at 2.35 Å
O ×1 at 0.8170 0.8349 0.4252; neighbours 3 W at 1.99–2.07 Å, 1 Ca at 2.39 Å
____________
The page goes on here.
[02:10] Parking Brake Released
[02:10] Parking Brake Applied
[02:10] Parking Brake Released
[02:10] Parking Brake Applied
[02:10] Navigation Lights OFF
[02:10] Strobe Lights OFF
[02:10] Navigation Lights ON
[02:10] Landing Lights OFF 30ft
[02:10] ENG 1 Stopped
[02:10] ENG 2 Stopped
[02:10] Beacon Lights OFF
[02:11] B737-800X Brisa 737-800 PR-BAJ
[02:11] Remaining FOB 3882kg
[02:11] Sim Rate 1x
[02:11] Brisa ACARS